《美食祈祷和恋爱》Chapter 13 (25):无法停止的脚步

英语阅读 2019-07-30 00:13:14 76

Still, despite all this, traveling is the great true love of my life. I have always felt, ever since I was sixteen years old and first went to Russia with my saved-up babysitting money, that to travel is worth any cost or sacrifice. I am loyal and constant in my love for travel, as I have not always been loyal and constant in my other loves. I feel about travel the way a happy new mother feels about her impossible, colicky, restless newborn baby—I just don\'t care what it puts me through. Because I adore it. Because it\'s mine. Because it looks exactly like me. It can barf all over me if it wants to—I just don\'t care.


Anyway, for a flamingo, I\'m not completely helpless out there in the world. I have my own set of survival techniques. I am patient. I know how to pack light. I\'m a fearless eater. But my one mighty travel talent is that I can make friends with anybody. I can make friends with the dead. I once made friends with a war criminal in Serbia, and he invited me to go on a mountain holiday with his family. Not that I\'m proud to list Serbian mass murderers amongst my nearest and dearest (I had to befriend him for a story, and also so he wouldn\'t punch me), but I\'m just saying—I can do it. If there isn\'t anyone else around to talk to, I could probably make friends with a four-foot-tall pile of Sheetrock. This is why I’m not afraid to travel to the most remote places in the world, not if there are human beings there to meet. People asked me before I left for Italy, "Do you have friends in Rome?" and I would just shake my head no, thinking to myself, But I will.

无论如何,对一只红鹤来说,我在世界上并非完全脆弱无助。我有自己的一套生存技能。我有耐心。我知道如何轻装上路。我什么都吃。但我的一大旅行才能是能与“任何人”交朋友。我能和死人交朋友。我曾在塞尔维亚跟一个战犯交朋友,他邀我和他一家人上山度假。我并不是很荣幸地把塞尔维亚杀人犯列为我的至亲至爱(我必须与他为友,是因为一篇故事的缘故,而且免得他揍我一顿 ),但我要说的是——我做得到。假如身边没有人可以说话,我也许还能和堆了一米高的石膏板交朋友。正因为如此,我不害怕去世界上最偏远的地方旅行,即便没能在那儿遇上人类。我去意大利前,大家问我:“你在罗马有没有朋友?”我只是摇头说没有,心里却想,但就要有了。 

'''
## Geometry (calculated, isolated molecules, Å, at the energy minimum)

### C[C@](NO)(c1nc(O)n[nH]1)[C@@H]1COC[C@H]2CCC[C@@H]2C1, C13H22N4O3

42
C13H22N4O3
C -1.5252 -3.8789 0.5523
H 3.2161 1.7047 -1.8815
H -0.4718 2.7169 -3.1628
C -0.6844 -1.8213 -0.3224
H 0.4935 -3.1734 0.8727
C -2.7754 -0.5303 0.3138
H 1.6114 3.3595 -1.8496
N 0.7849 2.7767 -1.7467
C 0.4637 -0.8344 -0.4891
H 0.2307 -3.7644 -0.7697
H -0.2720 0.4114 -2.0642
N 1.0820 3.0906 0.8922
C 1.2295 1.5347 -1.0679
H -1.3647 -4.7936 1.1203
C -1.6607 -1.4408 0.8031
O 3.0238 1.8717 3.3627
C 2.4571 0.9331 -1.7460
H 0.4373 3.7498 0.4950
C -1.1612 1.1308 -0.2897
O -2.3502 0.4402 -0.6293
H -1.3029 2.1645 -0.6051
H -1.9065 -2.8676 2.4337
H -2.1516 -4.1301 -0.3059
H -3.2664 -0.0394 1.1626
N 2.3977 1.3731 1.1679
H -3.2807 -2.8300 1.3474
C 0.0437 0.5367 -1.0257
O 0.4531 2.4665 -3.1055
C 2.3280 2.1670 2.2591
H -1.2460 -1.8832 -1.2618
H -1.0049 1.1361 0.7936
H -1.0896 -0.9243 1.5785
H 2.8394 2.5598 4.0087
H 2.8917 0.1465 -1.1366
H -3.5263 -1.1211 -0.2130
H 0.9683 -0.7171 0.4753
C -2.1919 -2.7732 1.3866
C -0.2355 -3.2308 0.0585
C 1.5879 1.9894 0.3195
H 2.1828 0.5362 -2.7214
H 1.1950 -1.2697 -1.1725
N 1.5505 3.2278 2.1631

Rotational constants (GHz): 0.459, 0.241, 0.201

### C[C@](NO)(c1nnon1)[C@](C)(CO)S(C)(=O)=O, C7H14N4O5S

31
C7H14N4O5S
H -0.0099 3.0256 0.2339
H -0.5556 -0.8178 -2.4197
H -1.0073 -3.6751 0.5420
C 0.9809 0.9918 -1.2935
S 0.7119 1.1026 1.4154
H -0.2455 3.0891 1.9986
C -0.3555 2.4780 1.1045
H -1.3858 2.1560 1.0029
O 0.1422 0.3263 2.4817
N -2.2736 0.6328 -1.1481
C -1.7418 -0.1562 -0.1399
H 3.3730 0.6259 0.4656
O -1.4312 -2.8211 0.6501
N -2.5310 -0.1840 0.8914
C 0.8035 0.0706 -0.0869
N -3.3671 1.0907 -0.7384
N -0.3116 -1.9331 0.7738
C -0.3986 -1.5513 -1.6349
H 2.1241 -1.1392 1.1678
H -1.2005 -2.2825 -1.6834
H 0.0387 1.4398 -1.6024
H -0.4419 -1.4959 1.6822
C 2.0984 -0.7687 0.1425
O -3.5776 0.6037 0.5481
H 1.3855 0.4196 -2.1247
O 3.2712 -0.0722 -0.1901
H 1.7014 1.7737 -1.0675
C -0.4257 -0.8933 -0.2527
O 2.0297 1.6582 1.5932
H 2.0523 -1.6342 -0.5117
H 0.5474 -2.0598 -1.7996

Rotational constants (GHz): 0.643, 0.406, 0.345
'''

Mostly, you meet your friends when traveling by accident, like by sitting next to them on a train, or in a restaurant, or in a holding cell. But these are chance encounters, and you should never rely entirely on chance. For a more systematic approach, there is still the grand old system of the "letter of introduction" (today more likely to be an e-mail), presenting you formally to the acquaintance of an acquaintance. This is a terrific way to meet people, if you\'re shameless enough to make the cold call and invite yourself over for dinner. So before I left for Italy, I asked everyone I knew in America if they had any friends in Rome, and I\'m happy to report that I have been sent abroad with a substantial list of Italian contacts.

通常来说,你是在旅行的时候不经意地遇见你的朋友,比方在火车、餐厅或拘留所内比邻而坐。但这些只是不期而遇,而你永远不该完全依赖巧遇。一种较有计划的方法依然存在,即伟大而古老的“介绍信”系统(今天电子邮件较有可能 ),把你正式介绍给熟人的熟人。这是结交朋友的绝佳方式,假使你脸皮够厚,敢于主动自我推销,登门去吃晚餐。因此在我去意大利前,我问在美国认识的每一个人,有没有在罗马的朋友。而我很乐于告诉大家,我在出国的时候,带了一长串意大利人的联络资讯 。

Among all the nominees on my Potential New Italian Friends List, I am most intrigued to meet a fellow named . . . brace yourself . . . Luca Spaghetti. Luca Spaghetti is a good friend of my buddy Patrick McDevitt, whom I know from my college days. And that is honestly his name, I swear to God, I’m not making it up. It\'s too crazy. I mean—just think of it. Imagine going through life with a name like Patrick McDevitt?

在我可能的意大利新朋友候选人名单中,我最想认识的人名叫……请做好心理准备……卢卡斯•帕盖蒂(Luca Spaghetti)。斯帕盖蒂是我大学时代认识的好友麦戴伟(Patrick McDevitt)的好朋友。 而这的的确确是他的名字,我向上天发誓,我可没捏造。这太古怪了。我是说——你怎能想象,一辈子顶着“斯帕盖蒂”这样的名字?

Anyhow, I plan to get in touch with Luca Spaghetti just as soon as possible.

Eat, Pray, Love



babysitting 临时保姆

spaghetti 意大利面条

美食、祈祷和恋爱 美食祈祷与恋爱高清 美食祈祷和恋爱免费 美食祈祷和恋爱原著 美食祈祷与恋爱作者 美食祈祷和恋爱在线 美食祈祷与恋爱视频 美食祈祷与恋爱下载


